November 03, 2004

election blues

I'm sad and heartsick and scared about what this means for the future and for our country. Will the divide become deeper, more profound? How much damage will the Bush administration ultimately do to us and to the world? How can this happen, how can more than fifty percent of my country believe this narrow minded bigot and his flunkies are worth keeping in power? Is it really about the gay marriage ban? Can it be that simple and that unfathomably phobic?

I love this country. I do. When I was sixteen, my boyfriend and I took a Greyhound bus from Los Angeles up the west coast to Washington State and then across the northern US back home to New York. I remember being given a ride and warmth and stories in Wisconsin, sunrises in Montana, sharing pizza with strangers in a tiny town in North Dakota. I'm sure those people had as many flavors of belief and ideology as any group of random people you could round up. I didn't talk politics with them and it didn't matter. How can I now hate them because of what their beliefs have wrought? How can they hate me? How can they hate my friends enough to tell them they can't marry, shouldn't be allowed to have abortions, don't have a right to a fair wage or overtime hours or even the fundamental right to vote? How can the extremists have made their message so palatable to so many people that it's now taken as, pardon the expression, gospel?

I heard a fragment of discussion on NPR this morning as I drove home from dropping Damian off at school. Someone said what I thought was the most illuminating bit of all the analysis I've heard and read thus far: The people of this country are voting based on values. This is a given, I've seen it discussed many places on this bitter Wednesday. But their values and their concerns aren't necessarily about gay marriage and stem cell research per se. It's really that they abhor the degradation of our cultural values, what we all see every day. More porn, more crassness, more commercialism, less emphasis on ethical judgment in daily life, more selfishness all around. And so some (many?) people's response is to retreat to the shelter of some kind of legislated Puritanism. But it can't be the only solution.

I don’t know the answer here, I only know, along with the political bloggers I read, that there has to be one. The Democratic Party has to redefine itself. The center has to hold somehow. This country was meant to be democracy by the people, for the people, of the people. And right now we're not. That has to change. If I was younger – or more to the point, if I had more flexibility and less frazzle in my schedule – I'd volunteer my time right now. As it is, I'd like to start donating money to the causes I believe in. It's time for change. Morality is not a single sided issue and should never become solely the prerogative of the far right. I don't know how, I certainly don't know how long it'll take, but the pendulum must swing back, at least to the center. At least to sanity. Because I believe that people are fundamentally good-hearted, fundamentally not hateful. It's just a matter of convincing them of that.

+++
Crystal structure (computed, from a machine-learned potential, ±0.03 eV/atom)

### RbNa2AlF6
Space group Fm-3m (No. 225), 40 atoms in the conventional cell
Cell: a = 8.664 Å
Rb ×4 at 0.0000 0.0000 0.0000
Na ×8 at 0.2500 0.2500 0.2500
Al ×4 at 0.5000 0.5000 0.5000
F ×24 at 0.7071 0.0000 0.0000
Volume 162.6 Å³ per formula unit, formation energy -3.208 eV/atom
+++

Yes, I'm sad and heartsick and worried. I won't pretend I’m not. I don't know what lies ahead. I can only hope that good can come from bad. Somehow.

Posted by Tamar at November 3, 2004 04:23 PM

2 things:
It's all about the midterm elections. Remember when Clinton was first elected the dems had control of congress & senate BUT lost it 2 years in. We need to make sure that happens to Bush.
2.In some ways, if Kerry HAD won, this giant mess (war, ballooning deficit etc) would have been laid at his feet like a big fat set up. I am certain he would have been a one-termer (still, better then another term of bush, I know-- but I think we'd have gone back to the GOP)

Posted by: christine at November 4, 2004 08:25 AM